• The Light of a Bright Day

What follows is calculated results that someone left in the piece.
<<<
## Computed electron affinities of radicals (isolated molecules, 298.15 K, machine-learned potential, ±2 kJ/mol)

radical: anion, electron affinity (kJ/mol)
COC(=O)C(C)(C)[CH]C#N: COC(=O)C(C)(C)[CH-]C#N, 175
COC(=O)C(C)(C)[CH]C=O: COC(=O)C(C)(C)[CH-]C=O, 202
COC(=O)C(C)(C)C[NH]: COC(=O)C(C)(C)C[NH-], 109
COC(=O)C(C)(C)C[N]C(C)=O: COC(=O)C(C)(C)C[N-]C(C)=O, 277
[CH2]C(=O)NCC(C)(C)C(=O)OC: [CH2-]C(=O)NCC(C)(C)C(=O)OC, 151
COC(=O)C(C)(C)C[O]: COC(=O)C(C)(C)C[O-], 214
>>>

    13-04-09 I choose for my subject faith wrought(锻造的,加工的) into life, apart from creed or dogma(教条) . By faith I mean a vision of good one cherishes and the enthusiasm that pushes one to seek its fulfillment regardless of obstacles. Faith is a dyna...

  • Fomo 聚会控

(calculated results from elsewhere)
**Bond dissociation enthalpies, calculated (gas phase, 298.15 K, machine-learned potential, ±2 kJ/mol)**

N#Cc1cc(C=O)on1

bond,radicals formed,bond dissociation enthalpy (kJ/mol)
C-C,[C]#N + O=Cc1c[c]no1,552.9
C-C,N#Cc1c[c]on1 + [CH]=O,426.4
C-H,N#Cc1[c]c(C=O)on1 + [H],519.3
C-H,N#Cc1cc([C]=O)on1 + [H],388.9

CCCOC(=O)c1cccc(Br)c1

bond,radicals formed,bond dissociation enthalpy (kJ/mol)
C-C,[CH3] + [CH2]COC(=O)c1cccc(Br)c1,380.9
C-C,[CH2]C + [CH2]OC(=O)c1cccc(Br)c1,374.4
C-O,[CH2]CC + [O]C(=O)c1cccc(Br)c1,379.9
C-O,CCC[O] + O=[C]c1cccc(Br)c1,423.0
C-C,CCCO[C]=O + Brc1c[c]ccc1,448.2
C-Br,CCCOC(=O)c1c[c]ccc1 + [Br],342.8
C-H,[CH2]CCOC(=O)c1cccc(Br)c1 + [H],426.4
C-H,C[CH]COC(=O)c1cccc(Br)c1 + [H],416.4
C-H,CC[CH]OC(=O)c1cccc(Br)c1 + [H],410.6
C-H,CCCOC(=O)c1[c]ccc(Br)c1 + [H],478.9
C-H,CCCOC(=O)c1c[c]cc(Br)c1 + [H],473.2
C-H,CCCOC(=O)c1cc[c]c(Br)c1 + [H],477.6
C-H,CCCOC(=O)c1[c]c(Br)ccc1 + [H],480.8

CNCC(C)(C)C

bond,radicals formed,bond dissociation enthalpy (kJ/mol)
C-N,[CH3] + CC(C)(C)C[NH],336.1
C-N,C[NH] + [CH2]C(C)(C)C,346.7
C-C,[CH2]NC + C[C](C)C,330.4
C-C,CNC[C](C)C + [CH3],365.3
C-H,[CH2]NCC(C)(C)C + [H],386.1
N-H,C[N]CC(C)(C)C + [H],388.7
C-H,CN[CH]C(C)(C)C + [H],385.7
C-H,[CH2]C(C)(C)CNC + [H],425.7

    12-11-26 在国外学习的主题之一是学习、工作,主题之二就是参加各种聚会了。在欧美的大学,每周甚至每天都会有层出不穷的官方或者非官方聚会,当然多数是AA制的。想要把这些聚会都混下来,没有相当的体力、空闲时间和经济实力是不可能的。然而这些聚会能带给人什么呢?一口流利...

  • 靠近爱

    12-11-20 Is your life ruled by love or by fear? Love and fear are opposite emotional attitudes that shape our life in very different ways. The psychoanalyst John McMurray describes the difference like this: The fear-determined have no sun in themselves and g...

  • 扁桃体活动与恐惧没有必然联系

Unrelated to the text above, simulation data:
**Enthalpies of isomers (calculated, isolated molecules, 298.15 K)**

C7H13NOS (±0.009 eV):

isomer	relative enthalpy (eV)
C[S@@](=O)/C=N\CC1CCC1	0.092
C[S@@](=O)/C=N/CC1CCC1	0.000

C12H17ClN4O4 (±0.013 eV):

isomer	relative enthalpy (eV)
NNc1cc([C@@H](O)[C@@H]2CCC[C@](Cl)(C(=O)O)[C@H]2O)ncn1	0.049
NNc1cc([C@@H](O)[C@@H]2CCC[C@@](Cl)(C(=O)O)[C@H]2O)ncn1	0.030
NNc1cc([C@@H](O)[C@@H]2CCC[C@@](Cl)(C(=O)O)[C@@H]2O)ncn1	0.028
NNc1cc([C@@H](O)[C@@H]2CCC[C@](Cl)(C(=O)O)[C@@H]2O)ncn1	0.000

C7H10N4O2 (±0.02 eV):

isomer	relative enthalpy (eV)
COC[C@@]1(/C=N/O)Cc2n[nH]nc21	6.216
CCOc1nnc(/C=N/O)cc1N	3.586
O=C(N[C@@H]1CCNC1)c1cnno1	2.945
COC(=O)c1ncnnc1N(C)C	2.832
COC(=O)N(C)/C=C/c1nnc[nH]1	1.778
NC(=O)OCCc1cc(N)cnn1	1.274
CC(=O)c1cn[nH]c1N(C)C(N)=O	0.942
CC(=O)Nc1cc(NC(C)=O)[nH]n1	0.528
CC(=O)Oc1cc(N)nc(CN)n1	0.458
CCOc1ncc(C(N)=O)c(N)n1	0.000

* * *

Computed conformers (gas phase, atoms numbered as in the SMILES, hydrogens last, ±0.4 kJ/mol):

CC#C[C@H](O)[C@H](O)C=O

conformer: shape, energy above the lowest (kJ/mol)
1: C3-C4-O5-H14 -176°; C3-C4-C6-O7 -177°; C4-C6-O7-H16 -131°; C4-C6-C8-O9 127°; hydrogen bond O7-H···O9 2.01 Å, 0.0
2: C3-C4-O5-H14 -69°; C3-C4-C6-O7 70°; C4-C6-O7-H16 -115°; C4-C6-C8-O9 121°; hydrogen bond O7-H···O9 2.06 Å, 3.5
3: C3-C4-O5-H14 56°; C3-C4-C6-O7 -166°; C4-C6-O7-H16 -117°; C4-C6-C8-O9 126°; hydrogen bond O7-H···O9 2.05 Å, 7.7
4: C3-C4-O5-H14 30°; C3-C4-C6-O7 -62°; C4-C6-O7-H16 -120°; C4-C6-C8-O9 121°; hydrogen bond O7-H···O9 2.01 Å, 8.8
5: C3-C4-O5-H14 -54°; C3-C4-C6-O7 -177°; C4-C6-O7-H16 -43°; C4-C6-C8-O9 10°; hydrogen bond O5-H···O9 2.16 Å; hydrogen bond O7-H···O5 2.28 Å, 10.3

CN[C@H]1[C@@]2(Cl)CS[C@](C#N)(NC)N[C@@]12C(=O)O

1: C1-N2-C3-C4 -158°; S7-C8-N11-C12 70°; N13-C14-C15-O16 -35°; C14-C15-O17-H30 176°, 0.0
2: C1-N2-C3-C4 105°; S7-C8-N11-C12 71°; N13-C14-C15-O16 -38°; C14-C15-O17-H30 177°, 2.2
3: C1-N2-C3-C4 -162°; S7-C8-N11-C12 64°; N13-C14-C15-O16 1°; C14-C15-O17-H30 -179°; hydrogen bond N13-H···N2 2.24 Å, 3.3
4: C1-N2-C3-C4 -157°; S7-C8-N11-C12 69°; N13-C14-C15-O16 -20°; C14-C15-O17-H30 179°, 4.0
5: C1-N2-C3-C4 -158°; S7-C8-N11-C12 67°; N13-C14-C15-O16 1°; C14-C15-O17-H30 18°; hydrogen bond N13-H···O16 2.06 Å, 16.0

    12-01-30 In a 2007 episode of the television show Boston Legal, a character claimed to have figured out that a cop was racist because his amygdala(扁桃腺) activated -- displaying fear, when they showed him pictures of black people. This link between the am...

  • 气候变化造成的恐惧预测

    10-11-07 From apocalyptic(启示录的) forecasting to estimates of mass extinctions, climate change is a topic which is filled with fearful predictions for the future. In his latest research, published in WIREs Climate Change, historian Matthias Drries examin...

  • 研究:帮助孩子克服恐惧

    09-11-14 Many parents of preschoolers(学龄前儿童) struggle with their children's fears of real and imaginary creatures. A new study offers some ideas on how they can better manage their children's worries. The study, which was carried out by researchers at...

  • Panic on the Highway 山路历险记(下)

    09-10-27 Sleep wouldn't come. I lay staring into the dark, listening to the sounds of trucks and cars rushing along the nearby interstate. I tried to summon up reassuring images of home, now so many hundreds of miles away. I thought of Betsy and Tabitha, the...

  • Panic on the Highway 山路历险记(上)

    09-10-27 Fear is a fact of life everyone faces from time to time. In most cases fearis a healthy reaction to a dangerous situation. But sometimes fear can be so extreme, so overwhelming, that it interferes with normal living. That is what happened to me driv...

  • New fears for species extinctions 物种灭绝引发新的担忧

    09-10-12 Scientists have warned of an alarming increase in the extinction of animal species, because of threats to biodiversity and ecosystems. 科学家就动物物种灭绝速率的惊人上升提出警告,因为生物品种和生态系统正遭到威胁。 Scientists say nations have not hon...

  • Oil prices slide on demand fears 需求担忧引发国际油价下跌

    09-09-22 Oil prices have fallen by almost $3 on fears that energy demand may not have recovered as much as thought. 原油价格因对能源需求没有恢复到想象中的水平存有顾虑而下跌了将近3美元。 US crude was down $2.78 at $69.26 a barrel before recovering slightly wh...